Building Toronto
Advancing the schedule by four years would require an insane amount of extra money. Easily in the billions.
With enough money, they probably could. For example, building more stations at once and starting work on the surface section ASAP.
How about opening the Western portion first? (Though it sounds like we won't even have the vehicles to run on the tracks by 2018 anyway)
How about opening the Western portion first? (Though it sounds like we won't even have the vehicles to run on the tracks by 2018 anyway)
With enough money, they probably could. For example, building more stations at once and starting work on the surface section ASAP.
Advancing the schedule by four years would require an insane amount of extra money. Easily in the billions.
The text is interrupted here by numbers from a calculation:
'''
Ce bromides (calculated, ±3 kJ/mol per atom of the compound)

compound,Br per Ce,formation energy per Ce (kJ/mol),formation energy per Br (kJ/mol)
Ce2Br5,2.50,−717,−287
CeBr3,3.00,−865,−288

2 Ce2Br5 + Br2 -> 4 CeBr3: −592 ± 30 kJ/mol, or −296 per Br

Ce hydrides (±1.2 kcal/mol per atom of the compound)

compound  H per Ce  formation energy per Ce (kcal/mol)  formation energy per H (kcal/mol)
CeH2      2.00      -47                                 -24
Ce2H5     2.50      -53                                 -21
CeH3      3.00      -56                                 -19

4 CeH2 + H2 -> 2 Ce2H5: -22 ± 17 kcal/mol, or -11 per H

Co oxides (±0.7 kcal/mol per atom of the compound)

compound  O per Co  formation energy per Co (kcal/mol)  formation energy per O (kcal/mol)
CoO       1.00      -56                                 -56
Co3O4     1.33      -74                                 -55
'''
The main time constraint is that they can't just shut down the whole street completely for three years. They can only close down portions of the street, complete the work and then move to the next portion. Since most of the stations are under the intersections it not only affects Eglinton but all the cross streets as well.
So one side of the city will get upset because the western portion opens first! Thats insane. The tunnelling started in the west so it makes sense constructions starts there. By western end, do you mean west of Yonge or west of Eglinton west subway?T
Biggest issue is, it would be politically inconvenient since it would let one side of the city carp about the other side getting a better deal. The western side really isn't savvy of the timeline, so they aren't likely to get up in arms about having to wait like the east side. Better politics if it all opens together and we are one city, east to west.
In terms of rushing to make points for the election - don't kid yourself. Our politicians seem quite able to manufacture photo ops without anything substantive actually happening. Having a real ribbon cutting is not that critical to anyone's election campaign.
- Paul
So why not start at the first station in the west end now instead of waiting till tunnelling is completed? Plus I read on urban toronto that all the stations will be constructed at the same time. Does that not imply the whole street will be shut down or what?
I'd think the issue would be if the major cross streets all had limitations at the same time.They're building in a way that they'll always have two lanes open, one in each direction.
So one side of the city will get upset because the western portion opens first! Thats insane. The tunnelling started in the west so it makes sense constructions starts there. By western end, do you mean west of Yonge or west of Eglinton west subway?
Why? If the Liberals have the money give it up front instead of spreading it out over a longer period of time. Joh Tory had it right
So why not start at the first station in the west end now instead of waiting till tunnelling is completed? Plus I read on urban toronto that all the stations will be constructed at the same time. Does that not imply the whole street will be shut down or what?